A Simple Technique to Reduce Suffering with Meniere’s Disease
The article is interrupted here by calculated results:
## Isostructural Lu2EZn, E = Cu, Ag and Au, Fm-3m (No. 225) (calculated, machine-learned potential, ±0.05 eV/atom)

compound  a (Å)  E–Lu distance (Å)  formation energy (eV/atom)
Lu2CuZn   6.858  2.97               -0.288
Lu2AgZn   7.012  3.04               -0.313
Lu2AuZn   6.954  3.01               -0.609

---

## Isostructural Lu5T3, T = Ga, In and Tl, P6_3/mcm (No. 193) (±1.2 kcal/mol per atom)

| compound | a (Å) | c (Å) | T–Lu distance (Å) | energy of formation (kcal/mol) |
| --- | --- | --- | --- | --- |
| Lu5Ga3 | 8.390 | 6.265 | 2.93 | -102 |
| Lu5In3 | 8.792 | 6.350 | 3.07 | -85 |
| Lu5Tl3 | 8.760 | 6.396 | 3.05 | -87 |

---

## Isostructural Lu6GTe2, G = Cu, Ag and Au, Pnma (No. 62) (±0.7 kcal/mol per atom)

compound: Lu6CuTe2, Lu6AgTe2, Lu6AuTe2
a (Å): 20.967, 21.136, 20.997
b (Å): 3.915, 3.969, 3.970
c (Å): 11.203, 11.231, 11.194
volume per formula unit (Å³): 229.9, 235.5, 233.3
G–Lu distance (Å): 2.83, 2.92, 2.88
formation energy from the elements (kcal/mol): -145, -146, -180

---

## Isostructural LuAgJ, J = Si, Sn and Pb, P-62m (No. 189) (±0.05 eV per atom)

| compound | a (Å) | c (Å) | volume per formula unit (Å³) | J–Ag distance (Å) | formation energy (eV per formula unit) |
| --- | --- | --- | --- | --- | --- |
| LuAgSi | 6.887 | 4.093 | 56.0 | 2.63 | -1.76 |
| LuAgSn | 7.208 | 4.390 | 65.8 | 2.77 | -1.80 |
| LuAgPb | 7.321 | 4.410 | 68.2 | 2.81 | -1.34 |

---

## Isostructural LuJGe, J = Co, Rh and Ir, Pnma (No. 62) (±0.05 eV/atom)

| compound | a (Å) | b (Å) | c (Å) | volume per formula unit (Å³) | J–Ge distance (Å) | formation energy (eV/atom) |
| --- | --- | --- | --- | --- | --- | --- |
| LuCoGe | 6.692 | 4.133 | 7.180 | 49.6 | 2.42 | -0.771 |
| LuRhGe | 6.711 | 4.203 | 7.467 | 52.6 | 2.50 | -1.054 |
| LuIrGe | 6.658 | 4.186 | 7.545 | 52.6 | 2.51 | -1.012 |

---

## Isostructural LuCoX, X = Si, Ge and Sn, Pnma (No. 62)

LuCoSi: a 6.623 Å; b 4.060 Å; c 7.083 Å; X–Co distance 2.37 Å; formation energy from the elements −0.793 eV/atom. LuCoGe: a 6.692 Å; b 4.133 Å; c 7.180 Å; X–Co distance 2.42 Å; formation energy from the elements −0.771 eV/atom. LuCoSn: a 7.004 Å; b 4.448 Å; c 7.380 Å; X–Co distance 2.56 Å; formation energy from the elements −0.605 eV/atom.
-- end --

When trying to cope with difficult Meniere’s disease symptoms, one of the biggest challenges we face is something many people haven’t considered.
When we’re suffering, regardless of the specific nature of the situation, we’re reacting emotionally, often from a place of fear. We’re not thinking rationally or logically in these moments. And it’s all too easy to become paralyzed by that fear.
The reality is there are a lot of things you can do to ease your mental and emotional suffering in most difficult situations.
But in the middle of such an intensely negative emotional experience, having the presence of mind to actually get up and act is a much greater challenge than most people realize (especially those who haven’t dealt with these kinds of issues). And so, we end up suffering more, and for longer periods of time, than is often necessary.
The good news is that you can train yourself to identify these difficult moments as soon as they begin.
And you can use this moment of mindful awareness to do something about it much more quickly than you might have otherwise. In a very real way, you can shorten the duration of your suffering.
Today, I’m going to teach you a simple technique that can train you to automatically become mindful when the going gets tough, allowing you to act in your best interest more quickly.
I call it the Meniere’s Reaction Technique.
The Meniere’s Reaction Technique:
This technique is worth practicing as much as you can, because you probably won’t remember to use it at first.
Over time, it will become a powerful tool for dealing with symptom flare ups, tinnitus spikes, and other difficult experiences. But it requires practice and repetition for it to become an automatic habit.
Any time you experience a Meniere’s disease related difficult moment of any kind, practice the following:
1) Stop what you’re doing: Sit or lie down and get comfortable.
Pasted in at this point: a data listing
/*
## Crystal structures (calculated, machine-learned potential, ±0.03 eV per atom)

### Na2PrO3
Space group P1 (No. 1), 72 atoms in the conventional cell
Cell: a = 6.723 Å, b = 8.640 Å, c = 18.878 Å, α = 87.67 °, β = 84.03 °, γ = 67.11 °
Na: neighbours 4 to 5 O at 2.15–2.78 Å
Pr: neighbours 6 to 8 O at 2.01–3.35 Å
O: neighbours 1 to 3 Pr at 2.01–3.35 Å, 1 to 5 Na at 2.15–2.78 Å
Volume 83.7 Å³ per formula unit, formation energy -13.86 eV per formula unit

---

### NaPr2RuO6
Space group P2_1/c (No. 14), 20 atoms in the conventional cell
Cell: a = 5.483 Å, b = 5.899 Å, c = 9.517 Å, β = 124.26 °
Na ×2 at 0.0000 0.0000 0.5000
Pr ×4 at 0.7724 0.0719 0.7526
Ru ×2 at 0.5000 0.5000 0.5000
O ×4 at 0.8441 0.3277 0.5512
O ×4 at 0.6155 0.4505 0.7321
O ×4 at 0.7310 0.7815 0.5668
Volume 127.2 Å³ per formula unit, formation energy -25.86 eV per formula unit

---

### NaPrSe2O10
Space group P-1 (No. 2), 56 atoms in the conventional cell
Cell: a = 6.777 Å, b = 10.260 Å, c = 12.141 Å, α = 107.76 °, β = 90.59 °, γ = 90.96 °
Na ×2 at 0.6658 0.7124 0.9164
Na ×2 at 0.1582 0.2872 0.5764
Pr ×2 at 0.3480 0.7323 0.6276
Pr ×2 at 0.8666 0.2673 0.8666
Se ×2 at 0.8472 0.8886 0.7023
Se ×2 at 0.3433 0.1118 0.7914
Se ×2 at 0.6481 0.4456 0.6477
Se ×2 at 0.1532 0.5620 0.8551
O ×2 at 0.8253 0.8523 0.8212
O ×2 at 0.3156 0.1553 0.6762
O ×2 at 0.5589 0.1592 0.8546
O ×2 at 0.0118 0.7970 0.6139
O ×2 at 0.8356 0.4095 0.5597
O ×2 at 0.3381 0.6054 0.9484
O ×2 at 0.3086 0.9535 0.9836
O ×2 at 0.8169 0.0470 0.5127
O ×2 at 0.6073 0.6090 0.7041
O ×2 at 0.1192 0.3979 0.7925
O ×2 at 0.6771 0.3798 0.7527
O ×2 at 0.1768 0.6347 0.7544
O ×2 at 0.9626 0.6145 0.9390
O ×2 at 0.4617 0.3801 0.5590
O ×2 at 0.3190 0.9455 0.7643
O ×2 at 0.9053 0.0515 0.7278
O ×2 at 0.3326 0.8886 0.4763
O ×2 at 0.8449 0.1066 0.0145
O ×2 at 0.6456 0.8548 0.6213
O ×2 at 0.1874 0.1842 0.8943
Volume 200.9 Å³ per formula unit, formation energy -20.53 eV per formula unit

---

### NaSrPrSeO6
Space group F-43m (No. 216), 40 atoms in the conventional cell
Cell: a = 8.094 Å
Na ×4 at 0.0000 0.5000 0.0000
Sr ×4 at 0.0000 0.5000 0.5000
Pr ×4 at 0.2500 0.7500 0.2500
Se ×4 at 0.7500 0.7500 0.2500
O ×24 at 0.0297 0.2500 0.2500
Volume 132.6 Å³ per formula unit, formation energy -22.38 eV per formula unit

* * *

# Relaxed crystal structures (calculated, from a machine-learned potential, ±0.05 eV per atom)

MgH12SO10
Space group Cc (No. 9), 192 atoms in the conventional cell
Cell: a = 11.374 Å, b = 7.899 Å, c = 21.477 Å, β = 90.01 °
Mg ×4; neighbours 6 O at 2.02–2.15 Å
Mg ×4; neighbours 5 O at 1.99–2.19 Å
H ×4; neighbours 1 O at 0.97 Å
H ×4; neighbours 1 O at 0.97 Å
H ×4; neighbours 1 O at 0.99 Å
H ×4; neighbours 1 O at 0.97 Å
H ×4; neighbours 1 O at 0.98 Å
H ×4; neighbours 1 O at 0.97 Å
H ×4; neighbours 1 O at 0.98 Å
H ×4; neighbours 1 O at 0.97 Å
H ×4; neighbours 1 O at 1.06 Å
H ×4; neighbours 1 O at 0.97 Å
H ×4
H ×4
H ×4; neighbours 1 O at 0.98 Å
H ×4; neighbours 1 O at 0.98 Å
H ×4; neighbours 1 O at 0.97 Å
H ×4; neighbours 1 O at 0.97 Å
H ×4; neighbours 1 O at 0.98 Å
H ×4; neighbours 1 O at 0.98 Å
H ×4; neighbours 1 O at 0.97 Å
H ×4; neighbours 1 O at 0.98 Å
H ×4; neighbours 1 O at 0.98 Å
H ×4; neighbours 1 O at 0.97 Å
H ×4; neighbours 1 O at 0.98 Å
H ×4; neighbours 1 O at 0.97 Å
S ×4; neighbours 3 O at 1.51–1.57 Å
S ×4; neighbours 3 O at 1.48–1.70 Å
O ×4; neighbours 1 S at 1.51 Å
O ×4; neighbours 1 S at 1.48 Å
O ×4; neighbours 2 H at 0.97 Å
O ×4; neighbours 2 H at 0.97 Å
O ×4; neighbours 1 S at 1.53 Å
*/
The article goes on here.
2) Relax your body: When we’re suffering, we tense up and take very shallow breaths. This worsens the stress response. Luckily, it’s simple to fix. Close your eyes, consciously relax your muscles by letting your whole body go limp and take six deep breaths.
3) Become mindful: Think back on the hours leading up to this moment. Recognize that before now, it wasn’t this bad. If depression is a factor, it might feel like it’s been this bad for a long time. Become aware that you we’re okay at some point before this difficult experience.
4) Inject rational thinking into an otherwise emotional experience: Remind yourself that you will be okay again. Your symptoms will calm back down. They always do.
6) Choose a coping strategy/tool and use it immediately: The goal is to suppress the fear/emotional response and improving your situation by doing something helpful right away. Coping techniques include anything that relaxes you mentally or physically, distracts you, helps to reduce your symptoms, like medication, or helps you feel better in some way. You may not be stop the difficult moment, but with this strategy, you will hopefully at least be able to cope more effectively.
A Few Examples of Relaxation Tools/Techniques You Can Use:
The Meniere’s Relief Project Audio Program: My pay-what-you-want album of brainwave entrainment audio features many tracks that automatically induce a powerful state of relaxation in minutes. If you’ve already downloaded it, the “Vertigo Reliever” and “Stress Melter” tracks are the most sedating.
The One Minute Better Mindset Breathing Technique: This simple breathing technique can stabilize your emotional state in as little as 2-3 minutes.
Meditation and Other Relaxation Activities: I do not believe I would have coped with Meniere’s disease as well as I’ve been able to, were it not for meditation. Anxiety and panic are incredible common amongst Meniere’s sufferers. Meditation helped my anxiety considerably. This post details a simple meditation exercise that you can try today, as well as many other helpful strategies for reducing anxiety.
CBD Oil and CBD Supplements: (I’m not a doctor or medical professional, always speak with your doctor before trying any new supplement or medication. Click here to read the full disclaimer.)
CBD, short for Cannabidiol, is one of 113 different active compounds found in the marijuana/hemp plant. On its own, it’s non-psychoactive which means you cannot get high from consuming CBD. Yet it’s believed to be responsible for many of the medicinal effects of cannabis. CBD helps to reduce my stress and anxiety more than any other supplement I’ve ever tried, by a wide margin. I’ve written extensively about CBD and Meniere’s disease – you can read all of my CBD related posts here.
It Takes Practice, But it’s Worth it:
The Meniere’s Reaction Technique can train you to calm yourself more quickly and help to prevent the anxiety response when your symptoms flare up or suddenly start bothering you.
It also allows you to act more quickly. And the faster you can deal with difficult moments, the less you’ll have to suffer. The ultimate goal here is to be able to catch yourself and do something about it as soon as the suffering begins.
But it takes practice and repetition for it to become habit. You want it to be engrained in your brain so deeply that it happens automatically.
“We don’t rise to the level of our expectations, we fall to the level of our training.”
– Archilochus, Greek Lyrical Poet
Let me give you a specific personal example of how this technique helps me on an ongoing basis with tinnitus.
I’ve completely habituated to the sound of my tinnitus, and even though it’s still there, 98% of the time I don’t really hear it unless I focus on it, because my brain just tunes it out.
But I do occasionally get spikes, especially if my stress levels get out of hand, or if I accidentally expose myself to loud sounds. And it’s always jarring when it suddenly spikes out of nowhere.
The old me would panic and my tinnitus would get even louder. I’m still jolted by it for a second, but I’ve practiced this technique for so long, that the jolt of panic is now immediately followed by a sense of calm awareness: “Don’t worry, this has happened a million times before. You know what to do. Do it now.”
Final Thoughts:
I’ve described this technique in terms of Meniere’s disease, but this approach can also be applied to other types of suffering. It works just as well for anxiety, stress, depression, pain, and discomfort.
The idea is simply to help you build a space between stimulus and response. Most of us tend to react to stressful events on emotional autopilot. Far too often, rational thought is simply not a part of the equation.
But with practice, we can stop reacting and start responding mindfully. We can act to improve our circumstances right away. And we can reduce our emotional and mental suffering in a meaningful, measurable way.
Linda Lee Williams
Thanks, Glenn. Just had a bad attack that lasted several days. Thought I might have to go to the hospital. Learning to relax and to take helpful meds at the onset of symptoms is very importsnt. Lorazepam is my savior. I worry about becoming addicted, but I always take the lowest dose possible. The drug has improved the quality of my life, and that’s what matters most to me. What are your feelings on the subject?
=====
## Relaxed crystal structure (calculated, from a machine-learned potential, ±0.03 eV/atom)

### CuSm2Se4O12
Space group P2_1/c (No. 14), 38 atoms in the conventional cell
Cell: a = 10.419 Å, b = 6.921 Å, c = 8.207 Å, β = 110.69 °
Sm ×4 at 0.9197 0.3321 0.2665; neighbours 10 O at 2.39–2.74 Å
Cu ×2 at 0.5000 0.5000 0.0000; neighbours 4 O at 1.91–1.95 Å
Se ×4 at 0.1903 0.1796 0.6342; neighbours 3 O at 1.67–1.72 Å
Se ×4 at 0.6367 0.3334 0.3775; neighbours 3 O at 1.68–1.72 Å
O ×4 at 0.9363 0.6491 0.4068; neighbours 1 Se at 1.72 Å, 3 Sm at 2.46–2.72 Å
O ×4 at 0.8495 0.8849 0.5745; neighbours 1 Se at 1.67 Å, 2 Sm at 2.46–2.74 Å
O ×4 at 0.1168 0.4871 0.2257; neighbours 1 Se at 1.70 Å, 2 Sm at 2.42–2.44 Å
O ×4 at 0.8031 0.2254 0.9739; neighbours 1 Se at 1.68 Å, 2 Sm at 2.39–2.45 Å
O ×4 at 0.6552 0.1160 0.6822; neighbours 1 Se at 1.72 Å, 1 Cu at 1.95 Å, 1 Sm at 2.62 Å
O ×4 at 0.5558 0.1180 0.3251; neighbours 1 Se at 1.69 Å, 1 Cu at 1.91 Å
Volume 276.8 Å³ per formula unit, formation energy -1.807 eV/atom

---

## Relaxed crystal structures

SrCuSe2O6
Space group C2/c (No. 15), 40 atoms in the conventional cell
Cell: a = 7.880 Å, b = 5.115 Å, c = 14.909 Å, β = 90.44 °
Sr ×4 at 0.5000 0.4487 0.2500
Cu ×4 at 0.5000 0.5000 0.5000
Se ×8 at 0.6444 0.0023 0.4059
O ×8 at 0.5465 0.7067 0.3954
O ×8 at 0.4733 0.2065 0.4176
O ×8 at 0.6951 0.9389 0.7999
Volume 150.2 Å³ per formula unit, formation energy -1.544 eV/atom

SrCuSe4O12
Space group P1 (No. 1), 18 atoms in the conventional cell
Cell: a = 5.138 Å, b = 5.781 Å, c = 10.018 Å, α = 73.23 °, β = 76.32 °, γ = 74.22 °
Sr ×1 at 0.6041 0.8002 0.5552
Cu ×1 at 0.5664 0.4038 0.9206
Se ×1 at 0.7874 0.8976 0.8755
Se ×1 at 0.0863 0.0122 0.3176
Se ×1 at 0.7885 0.5086 0.1627
Se ×1 at 0.2241 0.3645 0.7020
O ×1 at 0.0314 0.2880 0.8533
O ×1 at 0.5878 0.7498 0.8339
O ×1 at 0.9884 0.7744 0.3105
O ×1 at 0.5425 0.4488 0.1100
O ×1 at 0.1082 0.6488 0.6149
O ×1 at 0.5284 0.3802 0.7303
O ×1 at 0.0568 0.2334 0.1553
O ×1 at 0.4050 0.9572 0.3294
O ×1 at 0.5750 0.0509 0.9898
O ×1 at 0.8642 0.1530 0.4299
O ×1 at 0.9741 0.6545 0.0029
O ×1 at 0.2774 0.1699 0.6061
Volume 270.1 Å³ per formula unit, formation energy -1.133 eV/atom
=====
(end of the data)
Appreciate all that you do!
Hi Linda, I’m not a doctor, but I have mixed feelings about these kinds of meds. I know that they work amazingly well as emergency medications for Meniere’s attacks, but as you said they can also be very habit forming. I suppose it depends on the individual situation. If you’re having attacks every day, then the quality of life benefit might be worth the risk of dependency. I think using them as needed only during attacks is probably the best way to avoid dependency. But again, I’m not a doctor. So these are just my personal feelings on the subject.
Linda Lee
Thanks, Glenn. I’ve been using CBD oil instead, but it doesn’t help half as much with the tinnitus spikes–which I have every day–or the dizzy spells. Just so you know, I’ve been on a low-sodium diet for years (around 1300 mg daily). I also suffer from migraine, which complicates treatment. Still, I’m doing the best I can.
Linda, I’m wondering if you could talk more about your experience with CBD oil. My mother in law has been encouraging me to try this. I feel the same way about lorazepam – it is a savior – the only thing that actually stops the severe vertigo. Not a fan of taking it regularly, but I haven’t found a good substitute yet.
Glenn, great article. Lately, when start to have vertigo, I crawl to the bathroom and ask someone to bring my my phone so that I can listen to stand-up comedy or a good audiobook. It is a really good coping mechanism for me. I appreciate what you said about trying to have perspective while your in the middle of an episode, and that things will get better. Though when I go through periods of having repeated episodes and it really starts to impact my life, it is hard not to feel down and have some anxiety.
Sarah Cummings
Great article! though I’m not suffering from Menieri but I will share this to others who I know suffers from this disease. Thanks Glenn ☺️
You’re welcome!